Russia, in the 1990s? Please, they were busy being looted by western corporations.
The Hollywood jews and intel agencies were behind it.
You don't think it's important to ask if poison is in your food, where the food comes from?
Lead comes from our dark brethren leaving the cacao on the side of the road, not putting it in a warehouse, for example, and pollution landing on it.
Even in South America, this wouldn't happen.
It's an old story mon ami:
Among the major findings Lead and Cadmium have very different contamination patterns and sources. Cadmium (Cd) is taken up by the roots of the cacao trees and deposited in parts of the fruits. Mitigating this contamination includes changing the Ph of the soil, switching out tree stocks, reducing metals contamination from fertilizers and other inputs including water.
Lead has a more surprising origin. Lead contamination occurs from lead contamination at various stages of cacao production including the handling stage when cacao beans are removed from the pods, which are covered in very sticky mucilage, and fermented and dried often on the ground or on the side of the road. The origins of lead are generally human caused and may arise from the burning of leaded gasoline and diesel fuel, from leaded paint, the burning of plastics and/or garbage, the operation of smelters and other industrial processes, use of fertilizers, and emissions from coal-fired power plants, among others. Lead moves through air and gets mixed with dust particles ending up on the ground adhering to the sticky beans. These lead particles are primarily introduced during the harvesting, drying, and fermenting processes, and remain on the chocolate beans during transport to manufacturers, where they can contaminate chocolate batches during other manufacturing steps, including from deshelling and other handling processes.
Where is virtually all of the world's cocao grown?
Honestly, if you looked into it, there are high levels of cadmium and lead in ALL chocolate. Yep, your Mars bar is killing you.
Buy the super expensive stuff, and it's lower, but it's still there.
It's a problem of having this shit grown primarily in Africa, but also other things.
Conflating "systematic thinking" with the "scientific method" is eliding and muddling the issue. They are two separate things.
And it's not your writing, it's an AI.
You're wasting my time at this point, with your copy/paste replies. You're missing the most important citation anyway. I leave the last word to you.
Don't make the ecological fallacy but ignore bayesian statistics.
Long story short, if I revealed any more biographical details, other than I work in finance, it would be dumb. But in this field, I encounter lots of dishonesty, and while whites are part of this, the Indians, Pakis, and Chinese are the worst of all of them.
I am though, I will read your final comment. Thanks.
I've never had a black man try to kill me, but that doesn't change the fact that 50% of American murders are committed by 13% of the population.
Well, since it's an open question whether Francis is an antipope and that Benedict's resignation was valid, who knows what to make of this.
Of course the US isn't immune, when 30 bajillion illegals are gone, housing prices will go down, and you know, that's not a bad thing. Young couples can get a reasonably priced house and raise some kids.
It's not the end of the world, witness Japan.
Why are you making it personal instead of statistical?
God, he's "God".
And don't lie or make assumptions about what you think I think.
"You mistakingly suppose that Chineese lie. They don't."
I ignored everything you said after that, because if you're wrong on that, why waste the time on anything else you wrote.
The article is interrupted here by a table of results:
+++
# Conformers of CC#CCNC(=O)CO (calculated, gas phase, atoms numbered as in the SMILES, hydrogens last, machine-learned potential, ±0.004 eV)

conformer	shape	ΔE (eV)
1	C3-C4-N5-C6 172°; C4-N5-C6-O7 0°; N5-C6-C8-O9 177°; C6-C8-O9-H18 3°; hydrogen bond O9-H···O7 1.99 Å	0.000
2	C3-C4-N5-C6 -170°; C4-N5-C6-O7 2°; N5-C6-C8-O9 -10°; C6-C8-O9-H18 -85°	0.037
3	C3-C4-N5-C6 -165°; C4-N5-C6-O7 0°; N5-C6-C8-O9 4°; C6-C8-O9-H18 -176°	0.038
4	C3-C4-N5-C6 -132°; C4-N5-C6-O7 -5°; N5-C6-C8-O9 7°; C6-C8-O9-H18 90°	0.046
5	C3-C4-N5-C6 -78°; C4-N5-C6-O7 168°; N5-C6-C8-O9 -179°; C6-C8-O9-H18 1°; hydrogen bond O9-H···O7 1.97 Å	0.079

-----

Relaxed molecules, calculated positions (Å). Atoms in no particular order

atom x y z
H1 2.782 -0.151 -2.973
S2 -1.573 -0.543 0.750
H3 1.822 0.891 -1.923
C4 -3.763 2.085 2.210
H5 -3.865 2.687 1.318
H6 1.292 -2.815 -2.443
H7 -0.360 0.347 -1.173
C8 0.851 -1.149 -0.280
C9 2.161 -2.563 -1.833
O10 0.407 2.264 1.330
H11 3.047 -2.610 -2.467
H12 -4.544 2.154 2.952
H13 1.027 -0.295 -2.966
C14 -1.641 1.152 1.367
O15 -0.001 0.989 3.040
H16 0.911 -1.842 0.552
C17 1.900 -0.113 -2.336
N18 -0.297 1.502 1.977
H19 2.259 -3.317 -1.054
C20 2.004 -1.162 -1.240
H21 2.899 -0.952 -0.646
C22 -2.717 1.282 2.389
H23 -2.606 0.678 3.279
H24 -1.757 1.855 0.548
C25 -0.234 -0.377 -0.379

SMILES: C=C[C@H](S/C=C/C(C)C)[N+](=O)[O-]

atom x y z
H1 0.138 -6.443 0.877
C2 0.718 4.402 -2.066
C3 -0.663 0.816 0.113
H4 -2.208 2.123 0.635
H5 -2.662 4.263 -0.214
H6 2.092 -3.367 -0.058
H7 -2.085 -0.104 1.437
C8 0.619 -1.950 0.359
H9 1.049 2.435 -1.329
C10 -1.288 2.009 0.069
H11 1.463 -5.790 -0.188
Cl12 0.295 6.908 -2.984
C13 0.649 -4.310 1.250
C14 0.359 3.265 -1.360
H15 -2.032 6.296 -1.473
H16 -0.292 -4.168 1.761
C17 -1.166 -0.290 0.892
C18 -1.713 4.299 -0.733
H19 1.366 -5.608 2.908
H20 1.665 4.457 -2.584
C21 0.914 -5.707 0.737
C22 -1.368 5.445 -1.438
C23 1.644 -5.211 1.945
H24 1.141 -1.233 -0.261
C25 -0.865 3.188 -0.683
C26 1.165 -3.175 0.473
H27 -1.112 -2.235 1.632
H28 2.689 -4.959 1.837
C29 -0.603 -1.516 1.002
H30 0.247 0.670 -0.455
C31 -0.152 5.487 -2.103

SMILES: Clc1ccc(/C=C/C=C\C=C/C2CC2)cc1

atom x y z
N1 0.063 0.461 -0.317
O2 2.332 0.410 1.069
N3 0.669 -1.079 1.311
O4 2.502 -1.231 2.485
H5 0.960 0.880 -0.099
S6 -1.626 -1.580 0.272
N7 1.923 -0.590 1.635
H8 -2.220 -0.089 -1.308
C9 -0.619 1.196 -1.331
C10 -0.265 -0.644 0.368
H11 -2.288 1.266 -2.430
N12 -1.816 0.739 -1.720
H13 0.445 -1.915 1.828
O14 -0.059 2.177 -1.762

SMILES: NC(=O)NC(=S)N[N+](=O)[O-]

atom x y z
H1 -0.319 1.020 0.855
H2 -0.527 -0.057 4.141
C3 0.533 -0.249 4.290
H4 -0.797 2.348 -3.014
H5 0.909 0.289 5.158
H6 -1.518 1.163 -1.028
H7 -1.366 -2.390 -1.257
O8 0.918 1.755 2.635
H9 0.155 -0.587 -2.922
C10 -0.180 -0.052 0.754
H11 0.727 -1.316 4.395
H12 -2.123 -0.260 -1.868
C13 0.635 -0.652 1.640
C14 -0.668 -2.047 -0.496
S15 1.412 0.370 2.848
H16 1.967 1.057 -2.452
N17 -0.891 -0.644 -0.248
H18 0.922 -1.694 1.625
H19 -0.845 -2.613 0.418
C20 -1.238 0.176 -1.399
C21 0.965 1.314 -2.144
H22 0.354 -2.255 -0.835
H23 0.258 1.522 -4.244
C24 -0.055 1.589 -3.214
C25 -0.131 0.323 -2.410
H26 0.906 1.889 -1.231

SMILES: CN(/C=C/[S@](C)=O)CC1CC1

-----

Enthalpies of isomers, computed (isolated molecules, 298.15 K, ±0.012 eV)

**C7H12BNO4**

isomer	ΔH relative to the lowest isomer listed (eV)
C=C[C@H](OC/C=C/C(N)=O)B(O)O	0.001
C=C[C@H](OC/C=C\C(N)=O)B(O)O	0.000

**C12H12F3NO2**

isomer	ΔH relative to the lowest isomer listed (eV)
COCCC(=O)/N=C\c1ccc(C(F)(F)F)cc1	0.110
COCCC(=O)/N=C/c1ccc(C(F)(F)F)cc1	0.000
+++
Impossible. Even dudes living in the woods buy shit now an again and they pay sales taxes. Nobody grows 100% of their own food, and makes 100% of their own shit. Oh, do you barter? Well, the cost of the taxes in the origin of the item are baked into the item. Barter labor for goods or vice versa? Same issue.
Want to go live in the Amazon rainforest or some shit like that? Well, those gifts to the chief and others in the tribe as a part of social exchange are taxes.
Well, I was admittedly unaware of the Soviet problem. But there is an issue you're missing, if a paper mill shits out a ton of papers, more papers means more retractions. Further, they will invariably be of lower quality and given the Chinese propensity to lie, more papers means more fraudulent ones.
Death and taxes, mon ami, are inevitable.
The origin of taxes is farmers and shepherds, etc., having to pay some stationary bandits to protect you from roving bandits. Viola! You have civilization because we are uncivilized.
Unless there's a reset, it's inevitable as death.
Again, not quite correct, because Chinese have been caught in "paper mills"
Here's the story from the chart, which makes this clear:
No no, not "systematic thinking" which people have been doing since time immemorial, but the "scientific method".
Next comes simulation data. The piece continues afterwards.
'''
Isomers (calculated, gas phase, 298.15 K)

C11H12O (±0.01 eV)

isomer: relative enthalpy (eV)
C=C/C=C(/C#CC)C(=O)C1CC1: 0.130
C=C/C=C(\C#CC)C(=O)C1CC1: 0.000

C15H25N3O3S (±0.014 eV)

C[C@@H](OC(=O)N1C[C@@H]2NCS[C@@H]21)O[C@]12CCC[C@@H]1CCN2C: 0.409
C[C@@H](OC(=O)N1C[C@@H]2NCS[C@@H]21)O[C@@]12CCC[C@@H]1CCN2C: 0.000
C[C@@H](OC(=O)N1C[C@@H]2NCS[C@H]21)O[C@]12CCC[C@H]1CCN2C: 1.366

C11H12OS (±0.02 eV)

O=C(CS)c1cccc(C2CC2)c1: 0.980
C(=C\[C@@H]1C[C@@H]1c1cccs1)/[C@@H]1CO1: 2.920
O=C(c1ccccc1)[C@@H]1CCCS1: 0.000
CSc1cccc(/C=C/CC=O)c1: 0.939
C=C(/C=C/S)c1ccc(OC)cc1: 1.520
C=C[C@@H](O/C=C\S)c1ccccc1: 1.713

C11H15N3 (±0.03 eV)

CC[C@@](N)(C#N)Cc1ccc(N)cc1: 0.000
CN(C)/C=C/C=N/c1ccc(N)cc1: 1.160
N#CCC[C@@H](CN)c1ccc(N)cc1: 0.119
C=C[C@@H](N/C=C\N)c1ccc(N)cc1: 1.317
CN(C)/N=C/C=C/c1ccc(N)cc1: 1.744
CC(C)[C@@](N)(C#N)Cc1ccncc1: 0.309
'''
Great essay you let AI write for you as well.
I used to be in academia, you don't have to sell me on the state of academia.
That said, I don't think you're reading the chart quite correctly. Lots of papers get retracted, but of institutions, 5% from this one get retracted. All western colleges probably have more by pure numbers, but this is akin to the per capita problem.
Yea, this is exactly my point. Not that white people using the scientific method are perfect but something culturally about asians (except the Japanese) is that they try to monkey hack the system and just create a bunch of fake shit to get their citation count up.
-- numbers from a calculation --
Conformers, calculated (gas phase, atoms numbered as in the SMILES, hydrogens last, ±0.1 kcal/mol)

CC(=O)[C@@H]1CC[C@@H]([N+](=O)[O-])CC1:

conformer: shape, energy above the lowest (kcal/mol)
1: C1-C2-C4-C5 -155°; C6-C7-N8-O9 -117°; C2 on C4 equatorial; N8 on C7 equatorial, 0.00
2: C1-C2-C4-C5 -81°; C6-C7-N8-O9 -52°; C2 on C4 axial; N8 on C7 axial, 0.92
3: C1-C2-C4-C5 43°; C6-C7-N8-O9 -119°; C2 on C4 equatorial; N8 on C7 equatorial, 1.24
4: C1-C2-C4-C5 -87°; C6-C7-N8-O9 -132°, 4.49
5: C1-C2-C4-C5 -82°; C6-C7-N8-O9 52°, 5.23

CS(=O)(=O)C[C@](O)(C#N)C(F)(F)F:

1: C1-S2-C5-C6 86°; S2-C5-C6-O7 61°; C5-C6-O7-H19 -50°; C5-C6-C10-F11 60°; hydrogen bond O7-H···O4 1.88 Å, 0.00
2: C1-S2-C5-C6 -91°; S2-C5-C6-O7 -53°; C5-C6-O7-H19 45°; C5-C6-C10-F11 167°; hydrogen bond O7-H···O4 1.87 Å, 3.07
3: C1-S2-C5-C6 -154°; S2-C5-C6-O7 66°; C5-C6-O7-H19 -54°; C5-C6-C10-F11 61°; hydrogen bond O7-H···O4 1.89 Å, 3.13
4: C1-S2-C5-C6 -79°; S2-C5-C6-O7 59°; C5-C6-O7-H19 -173°; C5-C6-C10-F11 63°, 4.35

O=C(Oc1cc(C(F)(F)F)nnn1)c1nncc(F)n1:

1: O1-C2-O3-C4 -143°; C2-O3-C4-C5 -156°; C5-C6-C7-F8 -119°; O1-C2-C14-N15 -147°, 0.00
2: O1-C2-O3-C4 -4°; C2-O3-C4-C5 -49°; C5-C6-C7-F8 -2°; O1-C2-C14-N15 149°, 1.25
3: O1-C2-O3-C4 140°; C2-O3-C4-C5 161°; C5-C6-C7-F8 2°; O1-C2-C14-N15 -29°, 1.33
4: O1-C2-O3-C4 -10°; C2-O3-C4-C5 117°; C5-C6-C7-F8 -120°; O1-C2-C14-N15 180°, 1.57
5: O1-C2-O3-C4 -4°; C2-O3-C4-C5 -45°; C5-C6-C7-F8 -5°; O1-C2-C14-N15 -29°, 1.62


## Reaction energies (computed, gas phase, 298.15 K, machine-learned potential, ±0.7 kcal/mol)

{"reaction": "CCC1CCC(CN)CC1CO + ClCl -> CCC1CCC(Cl)(CN)CC1CO + Cl", "type": "chlorination of a saturated carbon", "reaction_enthalpy_kcal_per_mol": -35.1}
{"reaction": "CCC1CCC(CN)CC1CO -> CCC1CCC(CN)CC1C=O + [H][H]", "type": "loss of hydrogen from the alcohol", "reaction_enthalpy_kcal_per_mol": 16.8}
{"reaction": "CCC1CCC(CN)CC1CO + ClCl -> CCC1CCC(C(N)Cl)CC1CO + Cl", "type": "chlorination of a saturated carbon", "reaction_enthalpy_kcal_per_mol": -34.8}
{"reaction": "CCC1CCC(CN)CC1CO -> C=C1CC(CN)CCC1CC + O", "type": "loss of water", "reaction_enthalpy_kcal_per_mol": 6.1}
{"reaction": "FC(F)(F)c1ccc(C2CC2)nc1 + [H][H] -> CC(C)c1ccc(C(F)(F)F)cn1", "type": "opening of the three-membered ring with hydrogen", "reaction_enthalpy_kcal_per_mol": -37.1}
{"reaction": "FC(F)(F)c1ccc(C2CC2)nc1 + ClCl -> FC(F)(F)c1ccc(C2CC2)nc1Cl + Cl", "type": "chlorination of the aromatic ring", "reaction_enthalpy_kcal_per_mol": -30.1}
{"reaction": "FC(F)(F)c1ccc(C2CC2)nc1 + [H][H] -> CCCc1ccc(C(F)(F)F)cn1", "type": "opening of the three-membered ring with hydrogen", "reaction_enthalpy_kcal_per_mol": -35.7}
{"reaction": "FC(F)(F)c1ccc(C2CC2)nc1 + O[N+](=O)[O-] -> O=[N+]([O-])c1cc(C(F)(F)F)cnc1C1CC1 + O", "type": "nitration of the aromatic ring with nitric acid", "reaction_enthalpy_kcal_per_mol": -25.6}
-- end --
If you're an editor at a journal, and 5% of the papers from a Chinese university have to be retracted, I wouldn't waste the time of the peer reviewers in accepting it in the first place. It's like a sort of p hacking p.05 random chance that you're going to get something fake.
Tariffs are bad?
Like most things, it depends. Tariffs used to keep dumping from happening, or to build up a native manufacturing base are good.
Tariffs even to keep citizens from buying knock-off foreign junk are good, NAFTA and the opening of China hollowed out America's working class.
What was, exactly, the Mohammedian influence on...using very specific terms here...the "scientific method"?
And don't lie, you should be better than that.
Just as I recognize that blacks are better at the 100 meter dash, I also recognize that Europe created the scientific method. If that's racism, so be it.
Do you not consider the Greeks European?
And your answer was totally helped by AI.
I thankfully don't watch much in the way of YouTube shorts. I don't have instagram, or tiktok.
That's the next bridge I suppose.